Jim Caviezel Eschews Feel-Good Fare in The Stoning of Soraya M.

[a data listing, not part of this page]
~~~
Computed bonds broken and formed (isolated molecules, 298.15 K, bond dissociation enthalpies in kJ/mol, machine-learned potential, ±2 kJ/mol)

CNc1cn[nH]n1 + ClCl (chlorine) -> Cl (hydrogen chloride) + ClCNc1cn[nH]n1: ΔH -133 kJ/mol
  broken: H-C in CNc1cn[nH]n1 388, Cl-Cl in ClCl (chlorine) 242
  formed: H-Cl in Cl (hydrogen chloride) 431, C-Cl in ClCNc1cn[nH]n1 332

CNc1cnc[nH]1 + OO (hydrogen peroxide) -> Oc1cnc[nH]1 + CNO: ΔH -96 kJ/mol
  broken: C-N in CNc1cnc[nH]1 439, O-O in OO (hydrogen peroxide) 210
  formed: C-O in Oc1cnc[nH]1 481, N-O in CNO 264

CNc1cnccn1 + Br (hydrogen bromide) -> Brc1cnccn1 + CN (methylamine): ΔH 53 kJ/mol
  broken: C-N in CNc1cnccn1 426, Br-H in Br (hydrogen bromide) 365
  formed: C-Br in Brc1cnccn1 322, N-H in CN (methylamine) 416

* * *

A relaxed molecule: calculated positions (Å); atoms in no particular order

atom  x (Å)   y (Å)   z (Å)
C1    2.945   1.433   1.577
H2    2.633   2.743   4.684
C3    -1.320  -2.712  -2.155
H4    -0.827  0.223   0.461
H5    -2.551  -1.392  -0.499
C6    -2.039  -3.722  -1.662
H7    -0.248  -2.695  -1.992
H8    -2.446  0.504   -2.536
H9    -0.426  1.684   1.896
H10   0.114   0.325   -2.435
C11   1.594   1.327   1.237
C12   -1.961  -0.298  -1.975
O13   2.100   0.720   -0.984
C14   2.342   2.349   3.721
O15   -2.777  -0.521  -0.845
C16   3.317   1.935   2.815
C17   1.247   0.797   -0.116
H18   4.363   2.008   3.076
C19   -0.151  0.364   -0.368
H20   -1.338  -1.310  -3.771
H21   3.684   1.118   0.856
H22   0.240   2.586   4.082
C23   -1.917  -1.543  -2.876
C24   0.623   1.741   2.149
C25   0.998   2.257   3.385
H26   -3.110  -3.768  -1.810
H27   -2.938  -1.774  -3.179
C28   -0.578  0.156   -1.615
H29   -1.574  -4.533  -1.121

Bonds of each atom but hydrogen, with their lengths:
C1: C11 1.397, C16 1.387, H21 1.079
C3: C6 1.334, H7 1.084, C23 1.498
C6: C3 1.334, H26 1.082, H29 1.080
C11: C1 1.397, C17 1.494, C24 1.395
C12: H8 1.092, O15 1.412, C23 1.537, C28 1.499
O13: C17 1.219
C14: H2 1.080, C16 1.394, C25 1.388
O15: H5 0.964, C12 1.412
C16: C1 1.387, C14 1.394, H18 1.081
C17: C11 1.494, O13 1.219, C19 1.485
C19: H4 1.079, C17 1.485, C28 1.334
C23: C3 1.498, C12 1.537, H20 1.091, H27 1.090
C24: H9 1.081, C11 1.395, C25 1.391
C25: C14 1.388, H22 1.081, C24 1.391
C28: H10 1.086, C12 1.499, C19 1.334

Double bonds: C3=C6, O13=C17, C19=C28
Aromatic bonds: C1:C11, C1:C16, C11:C24, C14:C16, C14:C25, C24:C25

SMILES: C=CC[C@@H](O)/C=C/C(=O)c1ccccc1

Atoms in the order of the SMILES: C6, C3, C23, C12, O15, C28, C19, C17, O13, C11, C1, C16, C14, C25, C24

* * *

## Isomers (calculated, isolated molecules, 298.15 K, from a machine-learned potential, ±0.3 kcal/mol)

### C12H14OS

isomer: relative enthalpy (kcal/mol)
Cc1ccc(C2=C[C@@H]([S@](C)=O)C2)cc1: 0.0
Cc1ccc(C2=C[C@@H]([S@@](C)=O)C2)cc1: 0.2

### C5H8O2S2

O=C(O)C[C@@H]1CSCS1: 0.0
CSC1=CCCS1(=O)=O: 35.0
CS(=O)(=O)C1=C[C@@H](S)C1: 58.6
CS[C@@H]1C=C1S(C)(=O)=O: 86.4
C[S@@](=O)C1=C[C@@H]1[S@@](C)=O: 106.3

### C14H21N3

CN(c1ccncc1)[C@@]12CCCC[C@@H]1CCN2: 0.0
CN(c1ccncc1)[C@@]12CCCC[C@H]1CCN2: 6.9
~~~
(end of the data)
Jim Caviezel Eschews Feel-Good Fare in The Stoning of Soraya M.
In true Hollywood tradition, this summer’s movie schedule has featured many of the usual suspects—superheroes, big-budget sequels, a smattering of romantic comedies and the requisite surprise hit of the summer, which this year, sadly belongs to movies/11604238/" target=_blank>The Hangover, a raunchy buddy comedy about a bachelor party gone seriously awry.
Those hoping for something decidedly more substantive typically have to wait until the more “serious” flicks are rolled out in September. But if actor Jim Caviezel (Frequency, The Passion of the Christ) has anything to say about it, that’s all about to change. In fact, Caviezel thinks now is actually the perfect time to shake things up at a theater near you with The Stoning of Soraya M., a disturbing and heart-wrenching film that’s ultimately the polar opposite of feel-good entertainment.
When Art Imitates Life
Based on a true story that happened in 1986, Caviezel plays the role of Freidoune Sahebjam, a French-Iranian journalist whose car unexpectedly breaks down in a remote village. While waiting on a local mechanic to fix the problem with the heater, Freidoune passes the time the way most reporters would, by engaging in conversation with the locals.
But light pleasantries aren’t exactly the order of the day when he comes across Zahra (Shorhreh Aghdashloo). After discovering that Friedoune is a journalist, Zahra begins describing an incident that’s almost too fantastical for Friedoune to take seriously. Giving her the benefit of the doubt because of her obvious anguish and persistence, however, Friedoune begins tape-recording the conversation so in Zahra’s words, “the world will know.” Listening in carefully as Zahra tells the story of Soraya M., a mother of four, Freidoune can’t help but be moved by what he’s hearing.
Turns out that after Soraya M. refuses to give her diabolical husband a divorce (because she couldn’t provide for their children on her own), thus preventing him from marrying the 14-year-old girl he’d rather be with, her husband, along with the Mayor of Kupayeh, devise a plan to have her convicted of adultery, which would eventually lead to death by stoning.
In this part of the world, women had little in the way of rights, but Zahra is clearly cut from a different cloth. Bold, impassioned and even willing to risk her safety to inspire change, Zahra sees Friedoune as a valuable voice for these voiceless victims. And for Caviezel, the universality of this story couldn’t help but connect with his own heart.
“It’s hard to believe that stoning still exists in the world. And while this story was still fairly recent, I found out there have been many instances just in the past year—and even the past month,” Caviezel says. “In fact, my director said, ‘You don’t have to go any further than YouTube to see this. Just put in 'stoning.’ It was a shock to say the least.”
Introduction to Injustice
And while Caviezel definitely agrees that stoning is an extreme example of injustice, making the movie was an all-too-pertinent reminder that “power in the wrong hands can be very dangerous, whether it’s in another part of the world or down the street.”
Drawn to the courage of the characters in Soraya M., particularly of the journalist he was asked to play, Caviezel hopes the movie will serve as an important reminder that suffering is very real—and happening all around the world. “When we first showed the movie to an audience, many people were angry because they didn’t realize what they were seeing,” Caviezel recounts. “But the anger was more about ‘How dare you show me that movie?’ than the fact this problem actually exists. I mean ‘How dare you make me feel like I have to do something? These are things I don’t like to look at. I like happy talk.’
“You don’t have to read any further than the Gospels and what happened 2,000 years ago or simply go outside where you live or the office you work at to see injustice happening all the time,” Caviezel continues. “And these injustices continue because people don’t want to get involved. But at some point, you have to say ‘You’re a coward’ if you don’t get involved. Films like this allow a trial run to occur. ‘Gee, I know what I am. I have to get right with this.’ We're all going to have our own trials, but what side are we going to choose? Good? Evil? The sin of commission or omission?”
As a person of faith, Caviezel says that being part of Soraya M. has once again reminded him that suffering isn’t always a bad thing—it’s an integral part of the journey as a believer. “Jesus knows there will always be suffering. That won’t change; it’s always been this way,” Caviezel shares. “But what separates his friends from those who walk without him is the grace that accompanies his followers. And that grace is peace, calm and especially love. These crosses that were carried in union with heaven benefit both the individual soul and the world. Viewed this way, the true way, the soul understands that suffering isn’t a bad thing. It’s a valuable thing to be exploited for heaven.”
The Truth Ain’t Pretty
In a culture where violence is ever-present in action movies and video games, not to mention the headlines of real-life news stories on a daily basis, the graphic ending of The Stoning of Soraya M. is still a shock to the system, even though you know what’s coming. Much like Jesus’ scourging and crucifixion scenes in The Passion of the Christ, there’s an inherent realism about the violence in Soraya M. that can’t help but stick with an audience, which is exactly what the filmmakers intended. It’s something that Caviezel credits to a great script and counts as a tribute to the cinematographer, director, producer—real filmmakers with goodness in their hearts and the desire to tell stories that change the world.
A champion of the movie from its inception, producer Stephen McEveety, who also played a significant role in raising the funds for the film to be made, says watching Soraya M. with an audience was a very revealing experience. “There are a lot of victims who are never heard, and when you watch this with people, you can see who’s been a victim,” McEveety says. “You can also spot the abusers, and they don’t like seeing themselves in this movie. It’s very layered, and I never dreamed it would come out the way it did. It has this haunting quality to it.”
After working with Caviezel on The Passion of the Christ, and now Soraya M., McEveety admits that a lighter project was probably the right next move for him, though. “As soon as I finished shooting, I longed to do a nice family film,” McEveety shares. “And that’s exactly what I just finished shooting,”
Even Caviezel confesses that after making a film like Soraya M., it would be nice to be cast in a comedy—if the right script ever turned up. “But somehow, people just don’t see me that way,” Caviezel says with a laugh. “So I’ll just keep doing what I’m doing. As an actor, I look for stuff that impacts me. And I've been in a position to do it, so I choose to make these kind of projects. I'd rather be in a position like this where I can make things I feel get people to look deep. I want to know how a story like this is resolved to prevent it from happening over and over again.”
Starring Shohreh Aghdashloo, Mozhan Marno , Shohreh Aghdashloo and Jim Caviezel, The Stoning of Soraya M. opens in limited release in theaters nationwide on Friday, June 26, 2009. For more information, please visit the official site for The Stoning of Soraya M.
Originally published June 24, 2009.